**Exercise**
Which lines below have "Cell" in them? List them unchanged.

**Given**
'''
## Relaxed crystal structures (calculated, from a machine-learned potential, ±1.2 kcal/mol per atom)

### FePSe
Space group P2_1/c (No. 14), 12 atoms in the conventional cell
Cell: a = 5.714 Å, b = 5.688 Å, c = 5.772 Å, β = 112.50 °
Fe ×4 at 0.2345 0.9923 0.2118; neighbours 3 P at 2.28–2.30 Å, 3 Se at 2.30–2.32 Å
P ×4 at 0.3567 0.6332 0.1209; neighbours 3 Fe at 2.28–2.30 Å, 1 Se at 2.37 Å
Se ×4 at 0.1624 0.3727 0.3140; neighbours 3 Fe at 2.30–2.32 Å, 1 P at 2.37 Å
Volume 43.3 Å³ per formula unit, formation energy -28 kcal/mol

---

### Li6VSb3P6O24
Space group P1 (No. 1), 40 atoms in the conventional cell
Cell: a = 8.411 Å, b = 8.467 Å, c = 8.847 Å, α = 90.74 °, β = 118.34 °, γ = 118.32 °
Li ×1 at 0.8482 0.9546 0.9495; neighbours 5 O at 1.96–2.48 Å
Li ×1 at 0.8771 0.6621 0.7735; neighbours 6 O at 1.99–2.23 Å
Li ×1 at 0.9625 0.3557 0.5046; neighbours 3 O at 1.87–1.95 Å
Li ×1 at 0.1289 0.3544 0.1757; neighbours 4 O at 1.88–2.11 Å
Li ×1 at 0.5007 0.1018 0.2037; neighbours 4 O at 1.90–1.98 Å
Li ×1 at 0.9873 0.7832 0.4261; neighbours 5 O at 2.01–2.29 Å
V ×1 at 0.3312 0.1533 0.4731; neighbours 6 O at 1.92–2.12 Å
Sb ×1 at 0.6924 0.8563 0.5200; neighbours 5 O at 2.07–2.41 Å
Sb ×1 at 0.3123 0.6659 0.9358; neighbours 5 O at 2.02–2.38 Å
Sb ×1 at 0.7049 0.3998 0.0251; neighbours 4 O at 2.01–2.28 Å
P ×1 at 0.4413 0.5381 0.7047; neighbours 4 O at 1.51–1.55 Å
P ×1 at 0.8246 0.2581 0.7522; neighbours 4 O at 1.50–1.55 Å
P ×1 at 0.2045 0.9989 0.7887; neighbours 4 O at 1.50–1.56 Å
P ×1 at 0.8226 0.0304 0.2269; neighbours 4 O at 1.51–1.56 Å
P ×1 at 0.1537 0.7453 0.2078; neighbours 4 O at 1.51–1.56 Å
P ×1 at 0.5791 0.4657 0.3213; neighbours 4 O at 1.49–1.59 Å
O ×1 at 0.3978 0.4866 0.2008; neighbours 1 P at 1.49 Å, 1 Li at 1.88 Å
O ×1 at 0.6445 0.9082 0.0294; neighbours 1 P at 1.54 Å, 1 Li at 2.03 Å, 1 Sb at 2.24 Å
O ×1 at 0.6404 0.7213 0.7430; neighbours 1 P at 1.52 Å, 2 Li at 1.97–2.17 Å, 1 Sb at 2.41 Å
O ×1 at 0.9292 0.6903 0.0429; neighbours 1 P at 1.56 Å, 1 Li at 2.20 Å, 1 Sb at 2.22 Å
O ×1 at 0.2601 0.5650 0.6749; neighbours 1 P at 1.55 Å, 1 Li at 1.95 Å, 1 Sb at 2.21 Å
O ×1 at 0.3633 0.3919 0.5435; neighbours 1 P at 1.51 Å, 1 V at 1.96 Å
O ×1 at 0.8290 0.1672 0.6025; neighbours 1 P at 1.55 Å, 1 Li at 1.95 Å, 1 Sb at 2.25 Å
O ×1 at 0.9586 0.4746 0.7900; neighbours 1 P at 1.55 Å, 1 Li at 1.99 Å, 1 Sb at 2.21 Å
O ×1 at 0.1924 0.8108 0.7956; neighbours 1 P at 1.55 Å, 1 Sb at 2.02 Å, 1 Li at 2.23 Å
O ×1 at 0.8046 0.9016 0.3507; neighbours 1 P at 1.56 Å, 1 Sb at 2.07 Å, 1 Li at 2.08 Å
O ×1 at 0.0404 0.1037 0.2480; neighbours 1 P at 1.54 Å, 2 Li at 2.11–2.26 Å, 1 V at 2.12 Å
O ×1 at 0.3239 0.8393 0.1596; neighbours 1 P at 1.54 Å, 1 Li at 1.90 Å, 1 Sb at 2.38 Å
O ×1 at 0.5940 0.2055 0.6829; neighbours 1 P at 1.54 Å, 1 V at 1.92 Å
O ×1 at 0.9850 0.9515 0.7566; neighbours 1 P at 1.56 Å, 1 Sb at 2.07 Å, 2 Li at 2.21–2.48 Å
O ×1 at 0.2067 0.0422 0.6254; neighbours 1 P at 1.50 Å, 1 V at 2.06 Å, 1 Li at 2.07 Å
O ×1 at 0.7971 0.1858 0.2742; neighbours 1 P at 1.51 Å, 2 Li at 1.87–1.98 Å
O ×1 at 0.1227 0.5654 0.2525; neighbours 1 P at 1.51 Å, 1 Li at 1.94 Å
O ×1 at 0.2138 0.8877 0.3666; neighbours 1 P at 1.54 Å, 1 V at 1.97 Å, 1 Li at 2.01 Å
O ×1 at 0.7426 0.6288 0.5038; neighbours 1 P at 1.56 Å, 2 Li at 2.04–2.29 Å, 1 Sb at 2.18 Å
O ×1 at 0.7327 0.5031 0.2514; neighbours 1 P at 1.59 Å, 1 Sb at 2.04 Å, 1 Li at 2.13 Å
O ×1 at 0.9097 0.2018 0.9193; neighbours 1 P at 1.50 Å, 2 Li at 1.96–1.98 Å
'''

**Solution**
Cell: a = 5.714 Å, b = 5.688 Å, c = 5.772 Å, β = 112.50 °
Cell: a = 8.411 Å, b = 8.467 Å, c = 8.847 Å, α = 90.74 °, β = 118.34 °, γ = 118.32 °